Request:
Write out the material below again, unchanged.

Material:
~~~
Crystal structures (calculated, machine-learned potential, ±1.2 kcal/mol per atom)

### MnH8N2O10
Space group P2_1/c (No. 14), 84 atoms in the conventional cell
Cell: a = 5.315 Å, b = 27.316 Å, c = 6.066 Å, β = 119.55 °
Mn ×4 at 0.1950 0.6255 0.2333; neighbours 6 O at 2.13–2.22 Å
H ×4 at 0.2415 0.6305 0.8018; neighbours 1 O at 0.98 Å
H ×4 at 0.1536 0.6815 0.8525; neighbours 1 O at 0.98 Å
H ×4 at 0.8039 0.5538 0.8872; neighbours 1 O at 0.97 Å
H ×4 at 0.7403 0.6077 0.7779; neighbours 1 O at 0.97 Å
H ×4 at 0.9135 0.5848 0.4455; neighbours 1 O at 0.98 Å
H ×4 at 0.2061 0.5578 0.5871; neighbours 1 O at 0.98 Å
H ×4 at 0.8937 0.7128 0.1863; neighbours 1 O at 0.98 Å
H ×4 at 0.6692 0.6702 0.0882; neighbours 1 O at 0.97 Å
N ×4 at 0.5034 0.5266 0.2671; neighbours 3 O at 1.23–1.28 Å
N ×4 at 0.6260 0.7054 0.5289; neighbours 3 O at 1.22–1.28 Å
O ×4 at 0.5439 0.5728 0.3103; neighbours 1 N at 1.28 Å, 1 Mn at 2.21 Å
O ×4 at 0.2699 0.5089 0.2250; neighbours 1 N at 1.24 Å
O ×4 at 0.7008 0.5022 0.2721; neighbours 1 N at 1.23 Å
O ×4 at 0.5781 0.6597 0.5417; neighbours 1 N at 1.28 Å, 1 Mn at 2.18 Å
O ×4 at 0.8661 0.7222 0.6879; neighbours 1 N at 1.25 Å
O ×4 at 0.4390 0.7308 0.3629; neighbours 1 N at 1.22 Å
O ×4 at 0.2850 0.6540 0.9376; neighbours 2 H at 0.98 Å, 1 Mn at 2.21 Å
O ×4 at 0.8276 0.5884 0.9320; neighbours 2 H at 0.97 Å, 1 Mn at 2.16 Å
O ×4 at 0.1233 0.5902 0.5270; neighbours 2 H at 0.98 Å, 1 Mn at 2.22 Å
O ×4 at 0.8747 0.6773 0.1919; neighbours 2 H at 0.97 Å, 1 Mn at 2.13 Å
Volume 191.5 Å³ per formula unit, formation energy -466 kcal/mol

### MnH16P4N2O16
Space group P-1 (No. 2), 39 atoms in the conventional cell
Cell: a = 7.023 Å, b = 7.351 Å, c = 7.864 Å, α = 79.68 °, β = 70.12 °, γ = 87.48 °
Mn ×1 at 0.0000 0.5000 0.0000; neighbours 6 O at 2.14–2.18 Å
P ×2 at 0.2564 0.2064 0.7392; neighbours 4 O at 1.49–1.60 Å
P ×2 at 0.8411 0.2607 0.7411; neighbours 4 O at 1.49–1.59 Å
H ×2 at 0.5689 0.2762 0.5714; neighbours 1 O at 1.01 Å
H ×2 at 0.7554 0.0288 0.9676; neighbours 1 O at 1.02 Å
H ×2 at 0.4458 0.6933 0.9024; neighbours 1 N at 1.03 Å
H ×2 at 0.5728 0.7236 0.6759; neighbours 1 N at 1.03 Å
H ×2 at 0.6768 0.6055 0.8250; neighbours 1 N at 1.03 Å
H ×2 at 0.6498 0.8347 0.8094; neighbours 1 N at 1.02 Å
H ×2 at 0.1229 0.8369 0.7794; neighbours 1 O at 0.98 Å
H ×2 at 0.1153 0.7063 0.6432; neighbours 1 O at 0.98 Å
N ×2 at 0.5862 0.7144 0.8033; neighbours 4 H at 1.02 Å
O ×2 at 0.2510 0.3498 0.8532; neighbours 1 P at 1.49 Å, 1 Mn at 2.14 Å
O ×2 at 0.4403 0.2381 0.5556; neighbours 1 H at 1.01 Å, 1 P at 1.56 Å
O ×2 at 0.2430 0.0093 0.8358; neighbours 1 P at 1.50 Å
O ×2 at 0.0792 0.2360 0.6519; neighbours 2 P at 1.59 Å
O ×2 at 0.8019 0.3825 0.8843; neighbours 1 P at 1.51 Å, 1 Mn at 2.18 Å
O ×2 at 0.7695 0.3278 0.5837; neighbours 1 P at 1.49 Å
O ×2 at 0.7491 0.0637 0.8386; neighbours 1 H at 1.02 Å, 1 P at 1.57 Å
O ×2 at 0.0557 0.7276 0.7694; neighbours 2 H at 0.98 Å, 1 Mn at 2.17 Å
Volume 375.5 Å³ per formula unit, formation energy -1407 kcal/mol

### MnH6P3NO7
Space group P2_1/c (No. 14), 72 atoms in the conventional cell
Cell: a = 7.519 Å, b = 14.336 Å, c = 10.005 Å, β = 117.75 °
Mn ×4 at 0.5145 0.1799 0.4031; neighbours 6 O at 2.15–2.20 Å
P ×4 at 0.3654 0.1309 0.0330; neighbours 2 O at 1.50 Å
P ×4 at 0.0596 0.0792 0.2553; neighbours 2 O at 1.50–1.53 Å
P ×4 at 0.7913 0.3390 0.3128; neighbours 2 O at 1.50 Å
H ×4 at 0.3351 0.4964 0.0369; neighbours 1 O at 0.97 Å
H ×4 at 0.1999 0.3219 0.2115; neighbours 1 N at 1.03 Å
~~~

Reply:
Crystal structures (calculated, machine-learned potential, ±1.2 kcal/mol per atom)

### MnH8N2O10
Space group P2_1/c (No. 14), 84 atoms in the conventional cell
Cell: a = 5.315 Å, b = 27.316 Å, c = 6.066 Å, β = 119.55 °
Mn ×4 at 0.1950 0.6255 0.2333; neighbours 6 O at 2.13–2.22 Å
H ×4 at 0.2415 0.6305 0.8018; neighbours 1 O at 0.98 Å
H ×4 at 0.1536 0.6815 0.8525; neighbours 1 O at 0.98 Å
H ×4 at 0.8039 0.5538 0.8872; neighbours 1 O at 0.97 Å
H ×4 at 0.7403 0.6077 0.7779; neighbours 1 O at 0.97 Å
H ×4 at 0.9135 0.5848 0.4455; neighbours 1 O at 0.98 Å
H ×4 at 0.2061 0.5578 0.5871; neighbours 1 O at 0.98 Å
H ×4 at 0.8937 0.7128 0.1863; neighbours 1 O at 0.98 Å
H ×4 at 0.6692 0.6702 0.0882; neighbours 1 O at 0.97 Å
N ×4 at 0.5034 0.5266 0.2671; neighbours 3 O at 1.23–1.28 Å
N ×4 at 0.6260 0.7054 0.5289; neighbours 3 O at 1.22–1.28 Å
O ×4 at 0.5439 0.5728 0.3103; neighbours 1 N at 1.28 Å, 1 Mn at 2.21 Å
O ×4 at 0.2699 0.5089 0.2250; neighbours 1 N at 1.24 Å
O ×4 at 0.7008 0.5022 0.2721; neighbours 1 N at 1.23 Å
O ×4 at 0.5781 0.6597 0.5417; neighbours 1 N at 1.28 Å, 1 Mn at 2.18 Å
O ×4 at 0.8661 0.7222 0.6879; neighbours 1 N at 1.25 Å
O ×4 at 0.4390 0.7308 0.3629; neighbours 1 N at 1.22 Å
O ×4 at 0.2850 0.6540 0.9376; neighbours 2 H at 0.98 Å, 1 Mn at 2.21 Å
O ×4 at 0.8276 0.5884 0.9320; neighbours 2 H at 0.97 Å, 1 Mn at 2.16 Å
O ×4 at 0.1233 0.5902 0.5270; neighbours 2 H at 0.98 Å, 1 Mn at 2.22 Å
O ×4 at 0.8747 0.6773 0.1919; neighbours 2 H at 0.97 Å, 1 Mn at 2.13 Å
Volume 191.5 Å³ per formula unit, formation energy -466 kcal/mol

### MnH16P4N2O16
Space group P-1 (No. 2), 39 atoms in the conventional cell
Cell: a = 7.023 Å, b = 7.351 Å, c = 7.864 Å, α = 79.68 °, β = 70.12 °, γ = 87.48 °
Mn ×1 at 0.0000 0.5000 0.0000; neighbours 6 O at 2.14–2.18 Å
P ×2 at 0.2564 0.2064 0.7392; neighbours 4 O at 1.49–1.60 Å
P ×2 at 0.8411 0.2607 0.7411; neighbours 4 O at 1.49–1.59 Å
H ×2 at 0.5689 0.2762 0.5714; neighbours 1 O at 1.01 Å
H ×2 at 0.7554 0.0288 0.9676; neighbours 1 O at 1.02 Å
H ×2 at 0.4458 0.6933 0.9024; neighbours 1 N at 1.03 Å
H ×2 at 0.5728 0.7236 0.6759; neighbours 1 N at 1.03 Å
H ×2 at 0.6768 0.6055 0.8250; neighbours 1 N at 1.03 Å
H ×2 at 0.6498 0.8347 0.8094; neighbours 1 N at 1.02 Å
H ×2 at 0.1229 0.8369 0.7794; neighbours 1 O at 0.98 Å
H ×2 at 0.1153 0.7063 0.6432; neighbours 1 O at 0.98 Å
N ×2 at 0.5862 0.7144 0.8033; neighbours 4 H at 1.02 Å
O ×2 at 0.2510 0.3498 0.8532; neighbours 1 P at 1.49 Å, 1 Mn at 2.14 Å
O ×2 at 0.4403 0.2381 0.5556; neighbours 1 H at 1.01 Å, 1 P at 1.56 Å
O ×2 at 0.2430 0.0093 0.8358; neighbours 1 P at 1.50 Å
O ×2 at 0.0792 0.2360 0.6519; neighbours 2 P at 1.59 Å
O ×2 at 0.8019 0.3825 0.8843; neighbours 1 P at 1.51 Å, 1 Mn at 2.18 Å
O ×2 at 0.7695 0.3278 0.5837; neighbours 1 P at 1.49 Å
O ×2 at 0.7491 0.0637 0.8386; neighbours 1 H at 1.02 Å, 1 P at 1.57 Å
O ×2 at 0.0557 0.7276 0.7694; neighbours 2 H at 0.98 Å, 1 Mn at 2.17 Å
Volume 375.5 Å³ per formula unit, formation energy -1407 kcal/mol

### MnH6P3NO7
Space group P2_1/c (No. 14), 72 atoms in the conventional cell
Cell: a = 7.519 Å, b = 14.336 Å, c = 10.005 Å, β = 117.75 °
Mn ×4 at 0.5145 0.1799 0.4031; neighbours 6 O at 2.15–2.20 Å
P ×4 at 0.3654 0.1309 0.0330; neighbours 2 O at 1.50 Å
P ×4 at 0.0596 0.0792 0.2553; neighbours 2 O at 1.50–1.53 Å
P ×4 at 0.7913 0.3390 0.3128; neighbours 2 O at 1.50 Å
H ×4 at 0.3351 0.4964 0.0369; neighbours 1 O at 0.97 Å
H ×4 at 0.1999 0.3219 0.2115; neighbours 1 N at 1.03 Å